History of MembersPage/HansK/OpelC
Older Newer
2006-10-12 13:28:38 . . . . HansK [Trigger errors - update]
=====
Calculated positions (Å) and forces (kJ/mol/Å, ±0.9), a distorted molecule. Atoms in the order of the SMILES, hydrogens last

C=C[C@@H](OC/C=C/CC(=O)O)c1ccc(Cl)cc1

Energy above the relaxed shape: 16.4 kJ/mol

C1: at (2.656, -1.769, 1.822); force (-0.6, 0.6, -3.7)
C2: at (2.094, -1.426, 0.665); force (0.1, -0.1, 2.1)
C3: at (0.975, -0.429, 0.521); force (-2.4, -0.9, 0.3)
O4: at (0.500, 0.007, 1.789); force (1.4, 1.2, 0.7)
C5: at (-0.539, -0.824, 2.298); force (-0.4, 0.8, -1.0)
C6: at (-1.820, -0.542, 1.579); force (1.4, 0.5, 2.6)
C7: at (-2.375, -1.389, 0.714); force (-2.3, 0.4, -0.6)
C8: at (-3.575, -1.059, -0.112); force (0.5, 0.8, -0.8)
C9: at (-3.223, -0.919, -1.572); force (-2.7, -1.2, 2.2)
O10: at (-2.115, -0.970, -2.039); force (2.7, 0.3, -1.0)
O11: at (-4.322, -0.717, -2.324); force (-0.1, 0.4, -1.6)
C12: at (1.412, 0.783, -0.263); force (6.6, 6.0, 0.7)
C13: at (0.798, 1.098, -1.471); force (-8.0, -0.8, -8.1)
C14: at (1.193, 2.218, -2.197); force (-111.6, 55.9, -218.6)
C15: at (2.203, 3.024, -1.694); force (-5.0, 5.2, -12.1)
Cl16: at (2.696, 4.425, -2.587); force (1.7, 0.8, 1.1)
C17: at (2.827, 2.729, -0.487); force (0.4, -0.4, 0.0)
C18: at (2.432, 1.604, 0.220); force (-2.7, -4.2, 0.8)
H19: at (2.319, -1.335, 2.752); force (-1.0, 0.7, 1.9)
H20: at (3.464, -2.484, 1.857); force (0.9, -0.9, 0.1)
H21: at (2.445, -1.861, -0.264); force (0.4, -0.3, -0.8)
H22: at (0.157, -0.896, -0.037); force (0.6, -0.6, -0.2)
H23: at (-0.616, -0.580, 3.357); force (0.0, 0.0, -0.6)
H24: at (-0.267, -1.880, 2.204); force (0.0, -0.8, -0.1)
H25: at (-2.246, 0.445, 1.723); force (0.5, -1.1, -0.8)
H26: at (-1.922, -2.361, 0.553); force (0.2, 0.4, 0.1)
H27: at (-4.354, -1.819, -0.033); force (-0.3, -0.6, 0.1)
H28: at (-4.026, -0.117, 0.206); force (0.4, -0.5, -0.3)
H29: at (-4.017, -0.623, -3.235); force (-0.4, -0.1, 0.9)
H30: at (0.000, 0.468, -1.844); force (0.6, 0.3, 0.0)
H31: at (0.675, 2.492, -3.230); force (119.5, -61.9, 236.9)
H32: at (3.612, 3.373, -0.118); force (-0.4, -0.1, -0.2)
H33: at (2.914, 1.358, 1.156); force (-0.2, 0.2, -0.2)
=====
2006-10-12 09:32:45 . . . . HansK [Trigger errors - update]
2006-10-05 21:05:14 . . . . MembersPage/MarcellGal [list of possible problems]
2006-10-05 14:26:59 . . . . HansK [Trigger errors]
2006-09-28 15:28:59 . . . . MembersPage/TonciLoncar [answerd a question and added my config to try]
2006-09-28 13:32:47 . . . . HansK [Trigger errors]
2006-09-27 13:21:52 . . . . HansK [Re: signalgen.]
2006-09-26 22:20:58 . . . . MembersPage/MarcellGal [stim hints]
The article is interrupted here by calculated results:
## Computed geometry (gas phase, Å, at the energy minimum)

27
C14H11NS
C -0.005 4.614 -0.246
H -0.573 1.908 3.043
C 0.494 -1.298 0.259
H -1.391 -0.303 0.498
C 1.279 -0.349 1.141
C 0.145 2.302 -0.304
H -0.044 5.648 -0.541
C 0.470 -3.231 -1.202
C 0.471 0.318 2.209
C -0.867 -1.118 0.017
H 2.087 -0.913 1.608
C -1.604 -3.929 -2.306
H 2.204 -2.522 -0.174
C -0.892 -3.036 -1.439
C 0.012 2.498 1.053
S -0.136 4.182 1.401
C -1.560 -1.977 -0.826
N -2.178 -4.650 -3.007
H 0.228 3.564 -2.117
H -2.615 -1.832 -1.009
H 1.749 0.409 0.510
C 1.149 -2.366 -0.359
H 0.302 -0.257 3.112
C 0.139 3.513 -1.043
C -0.052 1.552 2.161
H 0.205 1.328 -0.763
H 0.983 -4.056 -1.675

Structure: N#Cc1ccc(C/C=C\c2cccs2)cc1

24
C7H12N2O3
C -0.494 -0.528 0.081
C -1.141 -1.619 -0.756
H -2.780 -2.787 -0.857
N -1.315 1.264 -1.447
H 2.381 1.933 1.197
C -0.102 0.641 -0.804
H 0.484 -1.923 1.394
H 2.417 -0.450 1.969
H -1.181 -0.176 0.852
C 1.516 -0.023 1.528
H -2.850 -1.581 0.359
C 0.631 1.733 -0.035
H 0.888 2.540 -0.719
N -2.293 -2.143 -0.258
O -2.417 1.017 -0.976
H 0.495 0.287 -1.643
H -0.041 2.139 0.726
O -1.108 2.009 -2.389
C 0.769 -1.095 0.744
H 1.411 -1.505 -0.038
H 2.571 0.818 -0.145
O -0.606 -2.035 -1.766
C 1.875 1.153 0.628
H 0.891 0.329 2.354

Structure: NC(=O)[C@H]1CCCC[C@@H]1[N+](=O)[O-]

31
C8H16N2O3S2
O -2.548 -1.415 3.135
O 0.027 -1.305 1.715
H 2.559 2.023 0.648
H 0.279 -1.397 -2.498
C 2.703 1.773 -0.404
O -2.544 -2.859 1.098
H 1.570 -1.753 -0.416
H -4.278 -0.241 1.804
H 1.233 0.373 1.745
H -1.837 -0.242 -0.867
C 1.484 -0.701 -0.129
H 1.310 -0.163 -2.705
S 3.088 0.012 -0.570
C -0.982 -0.739 -0.410
N 0.388 -0.399 -2.356
H -0.625 1.764 -1.359
H 0.037 1.688 0.268
H -4.274 -1.201 0.424
H 3.600 2.288 -0.745
H 1.681 1.984 -2.282
C 1.247 -0.657 1.375
H 2.030 -1.200 1.897
S -2.508 -1.575 1.720
H 1.321 3.244 -1.116
C 1.487 2.170 -1.224
C -1.070 -0.683 1.104
H -1.000 -1.793 -0.699
N -3.721 -0.666 1.078
C 0.233 1.428 -0.775
C 0.310 -0.096 -0.930
H -1.202 0.340 1.475

Structure: N[C@]12CCCS[C@H]1CO[C@H](S(N)(=O)=O)C2

31
C8H16N2O3S2
H -1.463 1.894 0.897
N 0.952 0.728 3.282
H 0.524 -2.896 -2.207
O -1.364 -0.029 1.650
H 1.320 0.770 -2.324
H 1.111 0.278 0.635
H 0.532 0.165 4.006
C 1.092 -2.539 -1.345
H 0.787 1.854 -0.107
H 2.487 -1.384 -2.494
S -0.007 -2.365 0.074
H 1.847 1.117 3.537
H 1.804 -3.315 -1.068
H -2.797 0.021 0.166
O -1.132 2.089 3.643
C -1.064 -1.028 -0.550
C -0.278 0.211 -1.020
O 0.774 2.986 2.314
C 1.792 -1.230 -1.666
N -1.266 1.133 -1.598
H -1.643 -1.418 -1.394
H -1.653 0.736 -2.446
C 0.792 -0.150 -2.060
C -0.730 1.158 1.246
C -2.034 -0.651 0.564
H -0.807 1.996 -1.868
H -2.509 -1.538 0.978
C 0.338 0.907 0.196
S -0.055 1.897 2.729
H 0.267 -0.480 -2.963
H 2.383 -0.916 -0.804

Structure: N[C@]12CCCS[C@H]1CO[C@@H](S(N)(=O)=O)C2

31
C8H16N2O3S2
H 0.945 -0.533 2.582
H -0.633 -2.458 2.504
H 2.206 1.518 -4.011
C -0.047 -0.408 2.139
H -2.828 -0.333 2.386
H -1.043 -1.342 3.794
H 0.006 -2.477 0.285
H 1.517 -1.930 0.597
H -2.107 0.151 -2.001
O 1.469 3.335 -1.301
S 2.018 2.159 -1.888
H 0.831 2.461 -3.741
C 1.019 0.672 0.151
O 3.377 1.777 -1.681
H -0.777 -1.034 -1.984
H -3.077 -2.070 2.558
C 0.097 -0.460 0.612
S -2.460 -1.534 0.352
H 0.674 1.627 0.552
H -0.395 0.589 2.425
C -1.003 -1.451 2.709
C 1.023 0.760 -1.364
C -1.273 -0.226 -0.045
H 2.035 0.497 0.512
N 1.796 2.284 -3.498
N 0.652 -1.717 0.114
H 1.482 -0.129 -1.807
C -2.411 -1.313 2.148
H -1.676 0.714 0.340
O -0.269 0.972 -1.886
C -1.147 -0.100 -1.554

Structure: N[C@]12CCCS[C@@H]1CO[C@@H](S(N)(=O)=O)C2

39
C14H22NPS
Back to the article.
2006-09-25 11:58:08 . . . . HansK [Trigger errors]
2006-09-25 11:55:37 . . . . HansK [Trigger errors]
2006-09-20 06:24:09 . . . . HansK [Thanks..]
2006-09-19 14:02:22 . . . . MembersPage/DaveBrul [firmware compile not needed]
2006-09-19 13:34:03 . . . . HansK [need firmware compiled.]
2006-09-19 07:05:23 . . . . HansK [updata, need help.]
2006-09-13 09:30:36 . . . . HansK [Trigger errors]
The text is interrupted here by simulation data:
'''
Enthalpies of isomers, computed (isolated molecules, 298.15 K)

**C11H21N (±2 kJ/mol)**

isomer: relative enthalpy (kJ/mol)
- CC(C)(C)[C@]12CCNC[C@H]1CC2: 0
- CC(C)N1CCC(C2CC2)CC1: 17
- C=C[C@H]1CC[C@@H]1[C@@H](C)CN(C)C: 94
- CC(C)C1CCN(C2CC2)CC1: 13

**C7H4N4O2S (±3 kJ/mol)**

- O=C(/C=N/O)c1cnc2nnsc2c1: 162
- O=C(Oc1nnsn1)c1ccccn1: 1
- O=C(Oc1nnsn1)c1ccncc1: 0

**C10H14BrNO2S (±3 kJ/mol)**

- CC(C)c1cccc(S(=O)(=O)NCBr)c1: 31
- CS(=O)(=O)CC[C@H](Br)c1ccc(N)cc1: 0
- CC(C)CNS(=O)(=O)c1cccc(Br)c1: 30
- CS(=O)(=O)[C@H](Br)CCc1ccc(N)cc1: 14
- C#C[C@]1(Br)C[C@H]2C[C@H](S(N)(=O)=O)CC[C@H]21: 219

**C18H26N2O3 (±1.4 kJ/mol)**

- O=C(O[C@]1(O)CCNC1)[C@@H]1CCC[C@@H](CCc2ccccn2)C1: 17
- O=C(O[C@]1(O)CCNC1)[C@H]1CCC[C@H](CCc2ccccn2)C1: 0
- O=C(O[C@]1(O)CCNC1)[C@H]1CCC[C@@H](CCc2ccccn2)C1: 9
- O=C(O[C@]1(O)CCNC1)[C@@H]1CCC[C@H](CCc2ccccn2)C1: 7

**C10H19FN2O (±1 kJ/mol)**

- CN(C)[C@H]1C[C@H]2[C@@H](N1)[C@@H](CO)C[C@H]2F: 5
- CN(C)[C@H]1C[C@@H]2[C@H](N1)[C@H](CO)C[C@H]2F: 0
- CN(C)[C@H]1C[C@H]2[C@@H](N1)[C@@H](CO)C[C@@H]2F: 2
- CN(C)[C@H]1C[C@H]2[C@H](N1)[C@H](CO)C[C@@H]2F: 47

**C14H20OS (±1.1 kJ/mol)**

- Cc1ccc([C@@H]2CC[C@@H]([S@](C)=O)CC2)cc1: 0
- Cc1ccc([C@@H]2CC[C@H]([S@](C)=O)CC2)cc1: 3

**C13H8F3N5S (±1.3 kJ/mol)**

- N#Cc1c(/C=N/[C@H]2Cc3nsnc32)cc(C(F)F)c(N)c1F: 0
- N#Cc1c(/C=N\[C@H]2Cc3nsnc32)cc(C(F)F)c(N)c1F: 17

**C15H15N (±3 kJ/mol)**

- C(=C\c1ccncc1)/CCc1ccccc1: 9
- Cc1ccc(C/C=C/c2ccncc2)cc1: 0
'''
The text goes on here.

Changes by last author:

Thanks to TonciLoncar fore his trigger-setup, but I still got the the trigger problem. The W.. counter on mlp01 LCD page reach 10 in 5-6 seconds. RPM is right but it just drop to 0rpm 1-2 times pr. second.
Thanks Tonci fore his trigger-setup, but I still got the the trigger problem. The W.. counter on mlp01 LCD page reach 10 in 5-6 seconds. RPM is right but it just drop to 0rpm 1-2 times pr. second.
The last one is kindof likely. You should capture signal with scope or notebook soundcard. See ElectronicDesign/SoundRecorder. Especially with ALLOW_SLOPPY_TOOTHWHEEL (default compile option) it will work, eg. forgives sensing 57 tooth instead of 58: but counts wheel_error, and sparks 1 tooth late if the tooth was lost before the trigger tooth (which often is: typically the tooth after the missing tooth "gets lost" this way) when this happens. At higher RPM (where more than 1 tooth is likely to get lost), spark might be cut. Proper wheel, or raping the adaptive histeresys or pullup might get away the problem.
* The last one is kindof likely. You should capture signal with scope or notebook soundcard. See ElectronicDesign/SoundRecorder. Especially with ALLOW_SLOPPY_TOOTHWHEEL (default compile option) it will work, eg. forgives sensing 57 tooth instead of 58: but counts wheel_error, and sparks 1 tooth late if the tooth was lost before the trigger tooth (which often is: typically the tooth after the missing tooth "gets lost" this way) when this happens. At higher RPM (where more than 1 tooth is likely to get lost), spark might be cut. Proper wheel, or raping the adaptive histeresys or pullup might get away the problem.

** I took a pic of both the signal before and after LM1815, to see if a tooth was lost there.. it don't seem to.
